
Inclusion is doing ordinary things, with ordinary people, in ordinary ways, in ordinary places.

Getting a Life, Not a Service


How can we use what we have to create what we need?’ is a question that we often ask ourselves and the families that we work with. It arises from a belief, a strongly held philosophy, that much of what is good in life is not in the currency of money. It also comes from a recognition that we can lose years, decades even, in the struggle to obtain better services and more resources. But that ultimately our children’s life is here and now. If we shift our focus, we can use the tools that we have to build a good life, an ordinary life for the people we love and support.

More than ever, we believe that families need to be thinking about what really matters and what makes a difference in ensuring that we are living good lives and planning together to create meaningful lives with and for our children as they reach adulthood. Starting to think about creating a positive and hopeful vision for the future, a vision that is supported by others is key to moving in the right direction. Planning for the future changes the present!

In our work with families, much of what people say makes a good life is not provided by services. So, let’s figure out:

  • What we can do ourselves.
  • What we can do with others.
  • Where we might need outside help.

If Not This, Then What?

Many families and support groups are clear on what they are against and what is not working – but less clear on what they are for and what is working. We suggest you start by developing a vision of a good life. Take time to discover what is important to your family member and what are their gifts and talents. Focus on their strengths, not their deficits.

Get to know your child even better, and help them to recognise their assets and gifts – we all need support and encouragement to recognise, use and share these gifts with one another. If your goal is the community and an ordinary life, remember that communities aren’t interested in our problems – only in what we can contribute.

Take some time to plan together as a family about the essential elements of a good life for your family member. It may seem strange at first, but this visioning process is remarkably powerful in helping to set a positive direction. This type of intentional behaviour is necessary to overcome some of the barriers which your family member may face and will help you to work out ways to get around typical setbacks.

Planning that we do together as families may take the form of an ongoing conversation and does not even need to be written down. This can help us discover where we want to get to, and to work together on ways to make that happen.
Bear in mind that children’s (and adults’) fundamental needs are for inclusion, participation, relationships, value and respect. Ask yourself how you can support that.

Where to Start

We know that an ordinary life, a typical life produces better outcomes for people than segregated pathways. Even so, people will try to direct you and your child to segregated options and you will need to be clear when this happens what your choices are.

This is not only important at crucial life stages like starting a new school or leaving school, but also when considering leisure and lifestyle options for your child, such as joining clubs and other groups. It is really helpful to connect with other families and to work with people who are positive, have high hopes and are creative, and who have managed to create good lives for their own family member.

Work out what a good life is by creating a compelling vision of a good life that you can articulate to others. Thinking about what a good life looks like now and in one, two and five years’ time will help you to get clearer on what you are working towards specifically.

Focus on belonging, relationships and valued roles. Many families have found this approach has a better track record than relying on services to figure it all out.Be aware that relationships, friendships, lifestyle interests, work opportunities and living arrangements will not happen automatically. Begin to practice the ‘art of asking’ and of ‘letting people in’ to assist and guide you in supporting you and your family member.

Thinking About Roles – What We Can Do

All of us participate in society through our roles. It is a focus on roles that we achieve many of the good things in life. Consider all the roles you occupy. Some were ascribed to you at birth – son or daughter, brother or sister. Others you acquired as you grew, taking up roles in school, the church, in sports groups and so on.

Because of culturally held low expectations, the lives of people with disabilities often do not follow these typical pathways. By working intentionally to create and sustain opportunities we can make sure our child is not left behind. Think about what valued roles your family member has in your family. Work on developing these roles first, as a strong foundation for taking up age-appropriate valued roles in the wider community. At the same time, work on your child’s image and competencies. Recognise that building and sustaining a good life for your family member is a lifelong project.

Always try and select the most highly valued option for your child as this maximises their chance of positive connections with their peers. Think about what other people their age and gender do. If you are planning an eighteenth birthday party – ask yourself where do other young adults celebrate and in what way?

Positive Communications – Choosing to Place Your Focus On What Is Strong, Not What Is Wrong

The depiction of the process to obtain services as a battle is often heard from families. But what if waging this battle stops creativity and big thinking? What if we as families steadfastly refuse to draw the battle lines and chose to engage in a different way, by attempting to build positive connections with the people we come into contact with. This is an intentional strategy, and yes it can be more challenging than ‘giving out’. But it is also much more rewarding, often leading to feeling that people are with you, are on your side and are willing to support your ideas. Being friendly, well prepared, reasonable and willing to work in partnership can increase your chance of success, and bring allies and supporters around you.

Staying Connected


Is there a network (no matter how small) that you can draw on when things get tough? People in your corner are a blessing! What can you do to better advocate or speak up for your family member? What can you do that helps to grow connections between your family and the wider community? If you are trying to increase the number of relationships in your family member’s life working on positive introductions can help. Are you able to introduce your child in a positive way? Are you able to introduce them in a way which is likely to draw and invite people in? Find a family based organisation that is interested in connecting the  vision and goals of families and who will support you to intentionally plan for the future. Self-directed living is about stepping into your own power and setting the direction of your own lives by taking back some control and ownership. It is essential to believe in the natural authority that you have as family.

If you have any questions please contact us

# To do
Starting at the line with "C5-C6-N7,124.3", write out the rest of the lines below.

# Input
<<<
**Bond lengths and angles, calculated (gas phase, atoms numbered as in the SMILES, hydrogens last)**

CC(C)(C)c1cncc(Cc2ccccc2)c1

bond,length (Å)
C1-C2,1.527
C2-C3,1.533
C2-C4,1.532
C2-C5,1.523
C5:C6,1.395
C6:N7,1.337
N7:C8,1.331
C8:C9,1.393
C9-C10,1.510
C10-C11,1.507
C11:C12,1.396
C12:C13,1.388
C13:C14,1.393
C14:C15,1.388
C15:C16,1.393
C9:C17,1.389
C17:C5,1.394
C16:C11,1.392
C1-H18,1.090
C1-H19,1.090
C1-H20,1.090
C3-H21,1.091
C3-H22,1.090
C3-H23,1.090
C4-H24,1.090
C4-H25,1.090
C4-H26,1.091
C6-H27,1.081
C8-H28,1.084
C10-H29,1.092
C10-H30,1.092
C12-H31,1.083
C13-H32,1.081
C14-H33,1.081
C15-H34,1.081
C16-H35,1.083
C17-H36,1.083

angle,value (degrees)
C1-C2-C3,108.5
C1-C2-C4,108.3
C1-C2-C5,112.1
C3-C2-C4,109.3
C3-C2-C5,109.1
C4-C2-C5,109.4
C2-C5-C6,123.2
C2-C5-C17,120.3
C6-C5-C17,116.5
C5-C6-N7,124.3
C6-N7-C8,117.4
N7-C8-C9,123.9
C8-C9-C10,121.0
C8-C9-C17,117.3

COc1ccc(CC(=O)OOC(C)=O)cc1

bond,length (Å)
C1-O2,1.414
O2-C3,1.360
C3:C4,1.395
C4:C5,1.384
C5:C6,1.395
C6-C7,1.510
C7-C8,1.507
C8=O9,1.190
C8-O10,1.381
O10-O11,1.431
O11-C12,1.375
C12-C13,1.497
C12=O14,1.192
C6:C15,1.389
C15:C16,1.393
C16:C3,1.392
C1-H17,1.085
C1-H18,1.091
C1-H19,1.091
C4-H20,1.080
C5-H21,1.082
C7-H22,1.090
C7-H23,1.089
C13-H24,1.086
C13-H25,1.085
C13-H26,1.089
C15-H27,1.083
C16-H28,1.079

angle,value (degrees)
C1-O2-C3,116.9
O2-C3-C4,115.8
O2-C3-C16,124.4
C4-C3-C16,119.7
C3-C4-C5,120.0
C4-C5-C6,121.0
C5-C6-C7,120.3
C5-C6-C15,118.6
C7-C6-C15,121.1
C6-C7-C8,111.5
C7-C8-O9,128.1
C7-C8-O10,107.9
O9-C8-O10,124.0
C8-O10-O11,110.1

CC[C@H](O)/C=C/C(=O)C#N

bond,length (Å)
C1-C2,1.522
C2-C3,1.527
C3-O4,1.415
C3-C5,1.498
C5=C6,1.338
C6-C7,1.463
C7=O8,1.209
C7-C9,1.484
C9#N10,1.157
C1-H11,1.089
C1-H12,1.088
C1-H13,1.088
C2-H14,1.090
C2-H15,1.091
C3-H16,1.096
O4-H17,0.959
C5-H18,1.086
C6-H19,1.081

angle,value (degrees)
C1-C2-C3,113.3
C2-C3-O4,107.5
C2-C3-C5,111.2
O4-C3-C5,112.8
C3-C5-C6,124.5
C5-C6-C7,122.6
C6-C7-O8,124.5
C6-C7-C9,116.3
O8-C7-C9,119.2
C7-C9-N10,179.7

NS(=O)(=O)c1cccc(C(CO)CO)c1

bond,length (Å)
N1-S2,1.644
S2=O3,1.428
S2=O4,1.427
S2-C5,1.762
C5:C6,1.389
C6:C7,1.389
C7:C8,1.391
C8:C9,1.395
C9-C10,1.508
C10-C11,1.533
C11-O12,1.410
C10-C13,1.523
C13-O14,1.427
C9:C15,1.395
C15:C5,1.389
N1-H16,1.009
N1-H17,1.009
C6-H18,1.080
C7-H19,1.080
C8-H20,1.082
C10-H21,1.092
C11-H22,1.097
C11-H23,1.089
O12-H24,0.963
C13-H25,1.094
C13-H26,1.093
O14-H27,0.958
C15-H28,1.081

angle,value (degrees)
N1-S2-O3,106.9
N1-S2-O4,107.5
N1-S2-C5,103.6
O3-S2-O4,122.3
O3-S2-C5,107.6
O4-S2-C5,107.5
S2-C5-C6,119.4
S2-C5-C15,119.0
C6-C5-C15,121.6
C5-C6-C7,118.5
C6-C7-C8,120.2
C7-C8-C9,121.3
C8-C9-C10,120.8
C8-C9-C15,118.5

FC(F)(F)O[C@@H]1CC[C@@H](c2ccco2)CC1

bond,length (Å)
F1-C2,1.342
C2-F3,1.322
C2-F4,1.342
C2-O5,1.331
O5-C6,1.452
C6-C7,1.514
C7-C8,1.525
C8-C9,1.533
C9-C10,1.486
C10:C11,1.357
C11:C12,1.434
C12:C13,1.353
C13:O14,1.362
C9-C15,1.533
C15-C16,1.526
C16-C6,1.515
O14:C10,1.365
C6-H17,1.092
C7-H18,1.090
C7-H19,1.093
C8-H20,1.093
C8-H21,1.090
C9-H22,1.094
C11-H23,1.076
C12-H24,1.075
C13-H25,1.074
C15-H26,1.090
C15-H27,1.093
C16-H28,1.089
C16-H29,1.093

angle,value (degrees)
F1-C2-F3,108.0
F1-C2-F4,106.0
F1-C2-O5,112.8
F3-C2-F4,108.1
F3-C2-O5,108.7
F4-C2-O5,112.9
C2-O5-C6,115.6
O5-C6-C7,107.4
O5-C6-C16,109.3
C7-C6-C16,111.7
C6-C7-C8,110.5
C7-C8-C9,111.3
C8-C9-C10,111.6
C8-C9-C15,110.0

-----

## Computed geometry and vibrations of CC[C@H]1CC[C@@H](S(C)(=O)=O)CC1, C9H18O2S (isolated molecules, Å, at the energy minimum)

30
CC[C@H]1CC[C@@H](S(C)(=O)=O)CC1
>>>

# Result
C5-C6-N7,124.3
C6-N7-C8,117.4
N7-C8-C9,123.9
C8-C9-C10,121.0
C8-C9-C17,117.3

COc1ccc(CC(=O)OOC(C)=O)cc1

bond,length (Å)
C1-O2,1.414
O2-C3,1.360
C3:C4,1.395
C4:C5,1.384
C5:C6,1.395
C6-C7,1.510
C7-C8,1.507
C8=O9,1.190
C8-O10,1.381
O10-O11,1.431
O11-C12,1.375
C12-C13,1.497
C12=O14,1.192
C6:C15,1.389
C15:C16,1.393
C16:C3,1.392
C1-H17,1.085
C1-H18,1.091
C1-H19,1.091
C4-H20,1.080
C5-H21,1.082
C7-H22,1.090
C7-H23,1.089
C13-H24,1.086
C13-H25,1.085
C13-H26,1.089
C15-H27,1.083
C16-H28,1.079

angle,value (degrees)
C1-O2-C3,116.9
O2-C3-C4,115.8
O2-C3-C16,124.4
C4-C3-C16,119.7
C3-C4-C5,120.0
C4-C5-C6,121.0
C5-C6-C7,120.3
C5-C6-C15,118.6
C7-C6-C15,121.1
C6-C7-C8,111.5
C7-C8-O9,128.1
C7-C8-O10,107.9
O9-C8-O10,124.0
C8-O10-O11,110.1

CC[C@H](O)/C=C/C(=O)C#N

bond,length (Å)
C1-C2,1.522
C2-C3,1.527
C3-O4,1.415
C3-C5,1.498
C5=C6,1.338
C6-C7,1.463
C7=O8,1.209
C7-C9,1.484
C9#N10,1.157
C1-H11,1.089
C1-H12,1.088
C1-H13,1.088
C2-H14,1.090
C2-H15,1.091
C3-H16,1.096
O4-H17,0.959
C5-H18,1.086
C6-H19,1.081

angle,value (degrees)
C1-C2-C3,113.3
C2-C3-O4,107.5
C2-C3-C5,111.2
O4-C3-C5,112.8
C3-C5-C6,124.5
C5-C6-C7,122.6
C6-C7-O8,124.5
C6-C7-C9,116.3
O8-C7-C9,119.2
C7-C9-N10,179.7

NS(=O)(=O)c1cccc(C(CO)CO)c1

bond,length (Å)
N1-S2,1.644
S2=O3,1.428
S2=O4,1.427
S2-C5,1.762
C5:C6,1.389
C6:C7,1.389
C7:C8,1.391
C8:C9,1.395
C9-C10,1.508
C10-C11,1.533
C11-O12,1.410
C10-C13,1.523
C13-O14,1.427
C9:C15,1.395
C15:C5,1.389
N1-H16,1.009
N1-H17,1.009
C6-H18,1.080
C7-H19,1.080
C8-H20,1.082
C10-H21,1.092
C11-H22,1.097
C11-H23,1.089
O12-H24,0.963
C13-H25,1.094
C13-H26,1.093
O14-H27,0.958
C15-H28,1.081

angle,value (degrees)
N1-S2-O3,106.9
N1-S2-O4,107.5
N1-S2-C5,103.6
O3-S2-O4,122.3
O3-S2-C5,107.6
O4-S2-C5,107.5
S2-C5-C6,119.4
S2-C5-C15,119.0
C6-C5-C15,121.6
C5-C6-C7,118.5
C6-C7-C8,120.2
C7-C8-C9,121.3
C8-C9-C10,120.8
C8-C9-C15,118.5

FC(F)(F)O[C@@H]1CC[C@@H](c2ccco2)CC1

bond,length (Å)
F1-C2,1.342
C2-F3,1.322
C2-F4,1.342
C2-O5,1.331
O5-C6,1.452
C6-C7,1.514
C7-C8,1.525
C8-C9,1.533
C9-C10,1.486
C10:C11,1.357
C11:C12,1.434
C12:C13,1.353
C13:O14,1.362
C9-C15,1.533
C15-C16,1.526
C16-C6,1.515
O14:C10,1.365
C6-H17,1.092
C7-H18,1.090
C7-H19,1.093
C8-H20,1.093
C8-H21,1.090
C9-H22,1.094
C11-H23,1.076
C12-H24,1.075
C13-H25,1.074
C15-H26,1.090
C15-H27,1.093
C16-H28,1.089
C16-H29,1.093

angle,value (degrees)
F1-C2-F3,108.0
F1-C2-F4,106.0
F1-C2-O5,112.8
F3-C2-F4,108.1
F3-C2-O5,108.7
F4-C2-O5,112.9
C2-O5-C6,115.6
O5-C6-C7,107.4
O5-C6-C16,109.3
C7-C6-C16,111.7
C6-C7-C8,110.5
C7-C8-C9,111.3
C8-C9-C10,111.6
C8-C9-C15,110.0

-----

## Computed geometry and vibrations of CC[C@H]1CC[C@@H](S(C)(=O)=O)CC1, C9H18O2S (isolated molecules, Å, at the energy minimum)

30
CC[C@H]1CC[C@@H](S(C)(=O)=O)CC1